Page 62 of Her Dying Secret

Directly across from him on the other side of Prout Road stood Officer Brennan, guarding the riding trail that led to where Seth Lee had been spotted. By the time Josie and Turner arrived, he and three other officers had done a cursory search and found nothing but an item of clothing they believed belonged to Seth. The rest of those officers had remained in the area where the clothing was located to make sure the scene was not disturbed.

“Turner,” Josie called as a line of cruisers approached. Without even looking up from his phone, he stepped out of the way so the cars could pull into the driveway.

“You sure this is necessary, honey? I hoofed it through a half dozen campsites and other wilderness spots yesterday chasing these tips, and didn’t find a damn thing. Just me and a couple of other guys. How many cops does it take to find nothing? Our guys already checked this one out. You sure you don’t just want to call SERT?”

SERT was the state police’s Special Emergency Response Team. They were specially trained to respond to high-risk situations. Comprised of a tactical unit and a negotiations unit, SERT filled in for police departments across Pennsylvania that didn’t have their own SWAT units.

Josie fanned herself, wishing there were some trees to stand under. She couldn’t tell if he was mocking her or not when he asked about SERT, but she answered the question as if he’d seriously meant it. “None of those tips were here, on Seth’s brother’s property. I’m sure that Seth feels some degree of comfort and familiarity here. It’s not a stretch that he’s returned here, even temporarily, and no, I don’t want to call SERT. It’s already been what? Two hours since dispatch got the initial call that someone thought they saw him? Since the first officers arrived on-scene? He could be long gone by now and it might take SERT another hour to arrive and set up. I’d much rather set up perimeters with our own people and start searching immediately.”

The uniformed officers poured out of their vehicles and walked over, forming a loose circle near the mouth of the driveway. From the direction of the house, Rebecca Lee appeared, striding toward them, her face set in angry lines.

Turner sidled up to Josie, phone still in hand, and nudged her shoulder. “This is gonna be fun, isn’t it?”

Rebecca didn’t stop or even greet them. Instead, she walked right through the group of them and started to cross Prout Road, heading straight for Brennan, who stood unmoving, his eyes hidden by sunglasses. When she realized no one was following her, she paused and called over her shoulder, “Let’s go. I’ll take you to the other officers.”

Turner, Josie, and some of the uniformed officers jogged to catch up. Turner said, “You can’t be out here with us. It’s not safe. We can find them ourselves.”

Rebecca glared up at him. “Bullshit. This is my land.”

He looked back at Josie, as if for help. “Mrs. Lee,” Josie said. “Can we talk for a minute? Privately?”

Rebecca hesitated, looking toward Brennan who was still unmoving, an impenetrable barrier between her and the trail. Finally, she relented. She scowled at Turner as she followed Josie back to the driveway. Josie led her away from the group of officers. As she did, Turner walked over to Brennan. They conferred for a moment and then she heard Turner shouting out instructions for a wide perimeter around the place that Seth Lee was last seen.

Josie turned her attention back to Rebecca. “My colleague is right, Mrs. Lee. It’s not safe for you to accompany us on the search.”

Rebecca gestured around them. “No one knows this place better than I do! None of you have any experience with my brother-in-law. I don’t think he would be violent toward me. I could talk to him. If he’s even still here!”

Josie didn’t mention her own experience with Seth. “I’m sure you’re right, Mrs. Lee,” she said. “But I still can’t let you join us.”

Rebecca’s hands fisted at her sides. Her voice shook with rage. “This is bullshit. He’s putting my clients in danger by being here, not to mention what he’s doing to my livelihood. I help people here. My therapeutic riding program is meant to help people who have experienced trauma—not to cause it. He’s ruining everything, and my husband keeps defending him and?—”

She broke off, chest heaving.

Josie wiped more sweat from her brow. She and Rebecca had one thing in common. They dealt with stress best if they had something to do, if they could take some kind of action. “You want to help us?”

+++
# Mixtures of solids and their lowest-energy products at 0 K (calculated)

TaBr5 + TbBr3: no products of lower energy found

As2Te3 + Tb2Te3 -> 2 As + 2 TbTe3
Formation energies (eV): As2Te3 -0.04; Tb2Te3 -8.16; As 0.00; TbTe3 -4.39.
ΔE = 2×(0.00) + 2×(-4.39) − 1×(-0.04) − 1×(-8.16) = -0.58 ± 0.4 eV

3 Li2O + 2 Dy -> 6 Li + Dy2O3
Formation energies (eV): Li2O -6.229; Dy 0.000; Li 0.000; Dy2O3 -19.395.
ΔE = 6×(0.000) + 1×(-19.395) − 3×(-6.229) − 2×(0.000) ≈ -0.71 ± 0.2 eV

SbCl3 + Ga -> Sb + GaCl3
Formation energies (eV): SbCl3 -4.05; Ga 0.00; Sb 0.00; GaCl3 -5.41.
ΔE = 1×(0.00) + 1×(-5.41) − 1×(-4.05) − 1×(0.00) = -1.36 ± 0.1 eV

Nd2S3 + Mo: no products of lower energy found

DyN + La: no products of lower energy found
+++
Back to the piece.

Rebecca slowed her breathing. “Of course I want to help.”

“Then you’ll let us do our jobs?—”

Rebecca opened her mouth to protest but Josie stopped her with a raised palm. “And while we do, I need you to look into something for me.”


“You’re not going to like it. I can get a warrant for the information, but it will take some time?—”

“I don’t want to waste more time. What is it, Detective?”

“How does Seth survive during the winter months? When it snows or the temperatures drop well below freezing?” Josie asked.

Rebecca shook her head slowly. “I told you, I don’t know.”

Something Rebecca had said to her husband at the outset of their investigation had bothered Josie, taking up residence in the very back of her mind, content to wait in the shadows of the larger pieces of the investigation until Josie could tend to it. “You said that your husband once rented an apartment for Seth behind your back.”

Rebecca sucked in a sharp breath, the agitation on her face softening. “Yes. He did it for years without me knowing but I put a stop to it. That was a long time ago. I see everything that goes in and out now that we’ve taken over this place. I would know if?—”

She broke off, mouth hanging open as a thought struck her. She didn’t share it.

Next comes a table of results. The piece continues afterwards.
____________
## Crystal structure (calculated, machine-learned potential, ±5 kJ/mol per atom)

### MgYbGe
Space group Pnma (No. 62), 12 atoms in the conventional cell
Cell: a = 7.402 Å, b = 4.405 Å, c = 8.359 Å
Yb ×4 at 0.4782 0.2500 0.8197
Mg ×4 at 0.3558 0.2500 0.4376
Ge ×4 at 0.2339 0.2500 0.1161
Volume 68.1 Å³ per formula unit, formation energy -181 kJ/mol
____________

Josie didn’t think she needed any more prodding, but she said it anyway. “Is it possible that Jon was using an account that you don’t review often? Or that he wasn’t paying any landlord or property management company directly, but instead taking out cash to pay for Seth to have a place to stay when the weather is bad? Maybe you can check all your accounts for cash withdrawals made by Jon at regular intervals?”